== Data ==
/*
## Relaxed crystal structure (computed, machine-learned potential, ±0.7 kcal/mol per atom)

### SmCl3O12
Space group R3c (No. 161), 96 atoms in the conventional cell
Cell: a = 8.201 Å, c = 24.833 Å
Sm ×6 at 0.3333 0.6667 0.7260; neighbours 9 O at 2.39–2.48 Å, 6 Cl at 3.08–3.71 Å
Cl ×18 at 0.0104 0.6476 0.8335; neighbours 4 O at 1.40–1.46 Å, 2 Sm at 3.08–3.71 Å
O ×18 at 0.7582 0.8546 0.9879; neighbours 1 Cl at 1.46 Å, 1 Sm at 2.48 Å
O ×18 at 0.0893 0.5874 0.7909; neighbours 1 Cl at 1.45 Å, 1 Sm at 2.39 Å
O ×18 at 0.7337 0.8901 0.8394; neighbours 1 Cl at 1.40 Å
O ×18 at 0.0102 0.5504 0.8827; neighbours 1 Cl at 1.46 Å, 1 Sm at 2.48 Å
Volume 241.1 Å³ per formula unit, formation energy −217 kcal/mol
Same arrangement of atoms: HoCl3O12, DyCl3O12, TmCl3O12, LaCl3O12

-----

# Relaxed crystal structure (computed, ±1.2 kcal/mol per atom)

Ce4IrCd
Space group F-43m (No. 216), 96 atoms in the conventional cell
Cell: a = 13.946 Å
Ce ×16; neighbours 3 Ir at 2.90 Å, 3 Cd at 3.51 Å, 9 Ce at 3.54–3.89 Å
Ce ×24; neighbours 2 Ir at 2.87 Å, 2 Cd at 3.56 Å, 10 Ce at 3.68–3.77 Å
Ce ×24; neighbours 2 Cd at 3.39 Å, 10 Ce at 3.54–3.73 Å, 2 Ir at 3.54 Å
Cd ×16; neighbours 3 Cd at 3.10 Å, 9 Ce at 3.39–3.56 Å
Ir ×16; neighbours 9 Ce at 2.87–3.54 Å
Volume 169.5 Å³ per formula unit, formation energy -58 kcal/mol
*/

== Task ==
Copy the lines before this exactly.

== Answer ==
## Relaxed crystal structure (computed, machine-learned potential, ±0.7 kcal/mol per atom)

### SmCl3O12
Space group R3c (No. 161), 96 atoms in the conventional cell
Cell: a = 8.201 Å, c = 24.833 Å
Sm ×6 at 0.3333 0.6667 0.7260; neighbours 9 O at 2.39–2.48 Å, 6 Cl at 3.08–3.71 Å
Cl ×18 at 0.0104 0.6476 0.8335; neighbours 4 O at 1.40–1.46 Å, 2 Sm at 3.08–3.71 Å
O ×18 at 0.7582 0.8546 0.9879; neighbours 1 Cl at 1.46 Å, 1 Sm at 2.48 Å
O ×18 at 0.0893 0.5874 0.7909; neighbours 1 Cl at 1.45 Å, 1 Sm at 2.39 Å
O ×18 at 0.7337 0.8901 0.8394; neighbours 1 Cl at 1.40 Å
O ×18 at 0.0102 0.5504 0.8827; neighbours 1 Cl at 1.46 Å, 1 Sm at 2.48 Å
Volume 241.1 Å³ per formula unit, formation energy −217 kcal/mol
Same arrangement of atoms: HoCl3O12, DyCl3O12, TmCl3O12, LaCl3O12

-----

# Relaxed crystal structure (computed, ±1.2 kcal/mol per atom)

Ce4IrCd
Space group F-43m (No. 216), 96 atoms in the conventional cell
Cell: a = 13.946 Å
Ce ×16; neighbours 3 Ir at 2.90 Å, 3 Cd at 3.51 Å, 9 Ce at 3.54–3.89 Å
Ce ×24; neighbours 2 Ir at 2.87 Å, 2 Cd at 3.56 Å, 10 Ce at 3.68–3.77 Å
Ce ×24; neighbours 2 Cd at 3.39 Å, 10 Ce at 3.54–3.73 Å, 2 Ir at 3.54 Å
Cd ×16; neighbours 3 Cd at 3.10 Å, 9 Ce at 3.39–3.56 Å
Ir ×16; neighbours 9 Ce at 2.87–3.54 Å
Volume 169.5 Å³ per formula unit, formation energy -58 kcal/mol